Client Credential Grant Type with OAuth 2.0

Out of four major grant type in the OAuth 2.0 specification, Client credential is the simplest one. This can be used as an authorization grant when the authorization scope is limited to the protected resources under the control of the client. Basically when client owns the resources. It means that the client would be the resource owner itself. Here,  registered trusted clients are allowed to obtain the access token by prodiving their client key and client secret to authorization server.

The flow illustrated in the above figure includes the following steps:

1.  The Client application requests an access token from the authorization server, authenticating the request with its client key and client secret
2.  If the client is successfully authenticated, an access token is returned.

Lets Try

You can easily try out this grant type with  Open source WSO2 Identity Server which can be act as an OAuth 2.0 Authorization server.

# Relaxed crystal structures (computed, ±3 kJ/mol per atom)

### LiFeOF2
Space group Pc (No. 7), 40 atoms in the conventional cell
Cell: a = 8.591 Å, b = 5.169 Å, c = 12.298 Å, β = 131.11 °
Li ×2 at 0.1724 0.0736 0.0033; neighbours 4 F at 1.82–1.90 Å
Li ×2 at 0.0448 0.1067 0.2159; neighbours 3 F at 1.88–2.18 Å, 2 O at 1.95–2.11 Å
Li ×2 at 0.3614 0.5731 0.0067; neighbours 3 F at 1.82–1.89 Å, 1 O at 1.89 Å
Li ×2 at 0.8505 0.5914 0.1979; neighbours 4 F at 1.91–2.13 Å, 2 O at 2.02–2.23 Å
Fe ×2 at 0.6749 0.0741 0.1905; neighbours 3 O at 1.88–2.14 Å, 3 F at 1.94–2.09 Å
Fe ×2 at 0.5565 0.0502 0.4192; neighbours 4 O at 1.84–2.02 Å, 1 F at 2.15 Å
Fe ×2 at 0.2127 0.6160 0.1976; neighbours 1 O at 1.79 Å, 5 F at 1.90–2.10 Å
Fe ×2 at 0.7645 0.6210 0.4321; neighbours 2 O at 1.86–1.91 Å, 4 F at 2.00–2.07 Å
O ×2 at 0.5827 0.2093 0.5662; neighbours 2 Fe at 1.86–1.88 Å, 2 Li at 1.89–2.02 Å
O ×2 at 0.7365 0.2358 0.0620; neighbours 3 Fe at 1.91–2.14 Å, 2 Li at 2.11–2.23 Å
O ×2 at 0.6627 0.0711 0.8278; neighbours 3 Fe at 1.86–1.96 Å
O ×2 at 0.2942 0.0840 0.7931; neighbours 2 Fe at 1.79–1.84 Å, 1 Li at 1.95 Å
F ×2 at 0.4088 0.2440 0.0749; neighbours 2 Li at 1.82 Å, 1 Fe at 1.94 Å
F ×2 at 0.9638 0.0679 0.8058; neighbours 3 Li at 1.84–2.03 Å, 1 Fe at 2.02 Å
F ×2 at 0.2260 0.7299 0.0570; neighbours 2 Li at 1.83–1.85 Å, 1 Fe at 1.90 Å
F ×2 at 0.0655 0.7122 0.5660; neighbours 2 Li at 1.90–2.18 Å, 2 Fe at 2.00–2.10 Å
F ×2 at 0.9041 0.7010 0.0646; neighbours 2 Fe at 2.05–2.07 Å, 1 Li at 2.05 Å
F ×2 at 0.4887 0.5745 0.8210; neighbours 3 Fe at 2.04–2.15 Å
F ×2 at 0.1489 0.5657 0.8040; neighbours 3 Li at 1.89–2.13 Å, 1 Fe at 1.96 Å
F ×2 at 0.7917 0.5792 0.8054; neighbours 1 Li at 1.91 Å, 2 Fe at 2.01–2.09 Å
Volume 51.4 Å³ per formula unit, formation energy −1190 kJ/mol

---

### CrO2
Space group P1 (No. 1), 36 atoms in the conventional cell
Cell: a = 5.766 Å, b = 5.767 Å, c = 13.827 Å, α = 89.93 °, β = 89.66 °, γ = 60.25 °
Cr ×1 at 0.3431 0.3153 0.8364; neighbours 6 O at 1.80–2.04 Å
Cr ×1 at 0.8135 0.8446 0.8360; neighbours 6 O at 1.80–2.04 Å
Cr ×1 at 0.9926 0.9747 0.5084; neighbours 6 O at 1.72–2.06 Å
Cr ×1 at 0.3419 0.8444 0.8356; neighbours 6 O at 1.80–2.04 Å
Cr ×1 at 0.4898 0.5357 0.5054; neighbours 6 O at 1.72–2.11 Å
Cr ×1 at 0.8283 0.3201 0.3434; neighbours 6 O at 1.77–2.03 Å
Cr ×1 at 0.8345 0.3345 0.7155; neighbours 4 O at 1.76–1.81 Å
Cr ×1 at 0.6663 0.6600 0.1592; neighbours 6 O at 1.94–1.98 Å
Cr ×1 at 0.0465 0.4744 0.5037; neighbours 6 O at 1.72–2.09 Å
Cr ×1 at 0.1498 0.1879 0.1707; neighbours 6 O at 1.78–2.09 Å
Cr ×1 at 0.6571 0.1862 0.1695; neighbours 6 O at 1.78–2.08 Å
Cr ×1 at 0.1595 0.6774 0.0431; neighbours 4 O at 1.73–1.84 Å
O ×1 at 0.6503 0.6964 0.9018; neighbours 2 Cr at 1.80 Å
O ×1 at 0.5010 0.0015 0.7594; neighbours 3 Cr at 1.89 Å
O ×1 at 0.1922 0.1542 0.9016; neighbours 2 Cr at 1.80 Å
O ×1 at 0.6519 0.1552 0.9017; neighbours 2 Cr at 1.80 Å
O ×1 at 0.3408 0.3476 0.5674; neighbours 2 Cr at 1.72–1.89 Å
O ×1 at 0.0013 0.5012 0.7578; neighbours 3 Cr at 1.76–2.03 Å
O ×1 at 0.1767 0.6628 0.4301; neighbours 3 Cr at 1.89 Å
O ×1 at 0.5003 0.5012 0.7576; neighbours 3 Cr at 1.77–2.03 Å
O ×1 at 0.1647 0.6683 0.9104; neighbours 4 Cr at 1.84–2.04 Å
O ×1 at 0.8548 0.8092 0.5678; neighbours 2 Cr at 1.72–1.90 Å
O ×1 at 0.3233 0.8280 0.5704; neighbours 2 Cr at 1.72–1.87 Å
O ×1 at 0.0005 0.0008 0.7576; neighbours 3 Cr at 1.77–2.03 Å
O ×1 at 0.9716 0.0475 0.2475; neighbours 3 Cr at 1.90–1.92 Å
O ×1 at 0.6936 0.1791 0.4247; neighbours 3 Cr at 1.77–2.11 Å
-- end --

Step 1.  Login to Identity Server management console.  And register OAuth application.

Callback url is not needed for client credential grant type. Therefore you can configure any value for that. Also you can select what grant types are allowed for given application.

(a table of results from elsewhere)
## Crystal structure (calculated, machine-learned potential, ±1.2 kcal/mol per atom)

Ce2Pd2In
Space group P4/mbm (No. 127), 10 atoms in the conventional cell
Cell: a = 7.714 Å, c = 3.824 Å
Ce ×4 at 0.8247 0.3247 0.5000; neighbours 6 Pd at 2.87–3.05 Å, 4 In at 3.43 Å, 7 Ce at 3.82–4.03 Å
In ×2 at 0.5000 0.5000 0.0000; neighbours 4 Pd at 3.03 Å, 8 Ce at 3.43 Å
Pd ×4 at 0.8716 0.6284 0.0000; neighbours 1 Pd at 2.80 Å, 6 Ce at 2.87–3.05 Å, 2 In at 3.03 Å
Volume 113.8 Å³ per formula unit, formation energy −103 kcal/mol
Same arrangement of atoms: Pu2Pd2In, Ca2Au2Pb, Pr2Pd2Pb, Nd2Rh2In

-----

Lu5Ga3 polymorphs (computed, ±7 meV/atom)

1) P6_3/mcm, 191.0 Å³ per formula unit, relative energy 10 meV/atom; a = 8.390 Å, c = 6.265 Å
   Lu (0.333, 0.667, 0.500): 6 Ga at 3.00 Å, 8 Lu at 3.13–3.60 Å
   Lu (0.756, 0.000, 0.250): 5 Ga at 2.93–3.40 Å, 10 Lu at 3.54–3.74 Å
   Ga (0.400, 0.000, 0.250): 9 Lu at 2.93–3.40 Å
2) C2/m, 189.9 Å³ per formula unit, relative energy 0 meV/atom; a = 8.384 Å, b = 14.457 Å, c = 6.269 Å, β = 91.3 °
   Lu (0.125, 0.380, 0.238): 5 Ga at 2.97–3.66 Å, 10 Lu at 3.45–3.94 Å
   Lu (0.767, 0.500, 0.270): 4 Ga at 2.95–3.05 Å, 10 Lu at 3.47–3.79 Å
   Lu (0.000, 0.853, 0.000): 6 Ga at 2.93–3.09 Å, 9 Lu at 3.18–4.26 Å
   Lu (0.000, 0.816, 0.500): 6 Ga at 2.93–3.12 Å, 10 Lu at 3.18–4.60 Å
   Ga (0.800, 0.701, 0.216): 9 Lu at 2.93–3.66 Å
   Ga (0.408, 0.500, 0.308): 1 Ga at 2.83 Å, 8 Lu at 2.97–3.05 Å


LuGaO3 polymorphs

a) Pm-3m, 53.0 Å³ per formula unit, relative energy 392 meV/atom
   Lu: 12 O at 2.66 Å
   Ga: 6 O at 1.88 Å
   O: 2 Ga at 1.88 Å, 4 Lu at 2.66 Å

b) P6_3cm, 58.6 Å³ per formula unit, relative energy 0 meV/atom
   Lu: 7 O at 2.21–2.47 Å
   Lu: 7 O at 2.22–2.34 Å
   Ga: 5 O at 1.88–2.00 Å
   O: 1 Ga at 1.90 Å, 3 Lu at 2.21 Å
   O: 1 Ga at 1.88 Å, 3 Lu at 2.25 Å
   O: 3 Ga at 1.98 Å, 1 Lu at 2.47 Å
   O: 3 Ga at 2.00 Å, 1 Lu at 2.34 Å

c) Pnma, 52.8 Å³ per formula unit, relative energy 14 meV/atom
   Lu: 9 O at 2.18–3.14 Å
   Ga: 6 O at 1.97–2.00 Å
   O: 2 Ga at 1.97 Å, 3 Lu at 2.18–3.14 Å
   O: 2 Ga at 1.97–2.00 Å, 3 Lu at 2.22–2.63 Å

d) P6_3/mmc, 59.1 Å³ per formula unit, relative energy 23 meV/atom
   Lu: 8 O at 2.22–2.90 Å
   Ga: 5 O at 1.90–1.98 Å
   O: 1 Ga at 1.90 Å, 3 Lu at 2.22 Å
   O: 3 Ga at 1.98 Å, 2 Lu at 2.90 Å


LuNiGe2 polymorphs (±3 kJ/mol)

a) Cmcm, 66.9 Å³ per formula unit, relative energy 10.9 kJ/mol; a = 3.924 Å, b = 17.045 Å, c = 4.000 Å
   Lu (0.500, 0.606, 0.250): 10 Ge at 3.01–3.19 Å, 5 Ni at 3.03–3.75 Å, 6 Lu at 3.92–4.14 Å
   Ni (0.500, 0.826, 0.250): 5 Ge at 2.26–2.38 Å, 5 Lu at 3.03–3.75 Å
   Ge (0.500, 0.959, 0.250): 1 Ni at 2.26 Å, 2 Ge at 2.45 Å, 6 Lu at 3.01–3.19 Å
   Ge (0.000, 0.749, 0.250): 4 Ni at 2.37 Å, 4 Ge at 2.80 Å, 4 Lu at 3.12–3.18 Å

b) Immm, 66.8 Å³ per formula unit, relative energy 0.0 kJ/mol; a = 4.076 Å, b = 8.366 Å, c = 15.666 Å
   Lu (0.500, 0.240, 0.000): 4 Ni at 3.08 Å, 10 Ge at 3.10–3.23 Å, 6 Lu at 3.76–4.35 Å
   Lu (0.000, 0.500, 0.297): 9 Ge at 2.84–3.41 Å, 6 Ni at 3.04–3.14 Å, 4 Lu at 3.76–4.08 Å
   Ni (0.000, 0.751, 0.148): 5 Ge at 2.32–2.55 Å, 5 Lu at 3.04–3.14 Å
   Ge (0.000, 0.842, 0.303): 3 Ni at 2.32–2.55 Å, 1 Ge at 2.64 Å, 4 Lu at 2.87–3.21 Å
   Ge (0.000, 0.500, 0.079): 2 Ni at 2.35 Å, 1 Ge at 2.48 Å, 5 Lu at 3.23–3.41 Å
   Ge (0.000, 0.000, 0.077): 2 Ni at 2.36 Å, 1 Ge at 2.41 Å, 6 Lu at 2.84–3.10 Å


Crystal structure (±0.7 kcal/mol per atom)

Lu2GeO5
Space group Pnma (No. 62), 32 atoms in the conventional cell

Authorization server automatically generates client key and secret

Step 2. Use client tool to (such as curl)  to  send request to token end point. Following is the curl command for this.  Here client key and secret is sent as Basic Auth headers.

 curl --user  fioXfS_HLZiKc6bKlruVFJJWLjAa:JIYG_OzuMcOj2KrRIamehEWJRMEa   -k -d "grant_type=client_credentials" -H  "Content-Type: application/x-www-form-urlencoded" https://localhost:9443/oauth2/token

You can see the returning access token in JSON format.


Use cases

This grant type can be used for following scenario.

Server to server communication

As an example, Internal server  needs to communicate with several other internal servers. And where these servers need to be authenticated and authorized with each other to access services that are exposed by them. Rather than maintaining credentials or permissions in each server,  OAuth can be used here. As there is no any end user involvement and the servers can be treated as both resource owner and the client;  Client credentials would be the ideal way to grant access tokens.

Following diagram illustrates this.

-- a table of results --
<<<
## Crystal structures (computed, from a machine-learned potential, ±0.7 kcal/mol per atom)

### Tm15S22
Space group C2/m (No. 12), 74 atoms in the conventional cell
Cell: a = 38.431 Å, b = 3.847 Å, c = 11.125 Å, β = 91.44 °
Tm ×4 at 0.2661 0.5000 0.8532; neighbours 6 S at 2.61–2.73 Å
Tm ×4 at 0.0697 0.5000 0.8561; neighbours 6 S at 2.60–2.73 Å
Tm ×4 at 0.1055 0.5000 0.5100; neighbours 8 S at 2.76–2.95 Å
Tm ×4 at 0.4607 0.5000 0.7725; neighbours 6 S at 2.57–2.75 Å
Tm ×4 at 0.1320 0.0000 0.1553; neighbours 8 S at 2.76–3.32 Å
Tm ×4 at 0.2986 0.0000 0.5558; neighbours 7 S at 2.65–2.86 Å
Tm ×4 at 0.3419 0.5000 0.1948; neighbours 6 S at 2.61–2.75 Å
Tm ×2 at 0.5000 0.0000 0.5000; neighbours 6 S at 2.69–2.70 Å
S ×4 at 0.0899 0.5000 0.2545; neighbours 5 Tm at 2.75–2.89 Å
S ×4 at 0.4437 0.5000 0.9946; neighbours 4 Tm at 2.57–3.32 Å
S ×4 at 0.0484 0.0000 0.4691; neighbours 5 Tm at 2.70–2.95 Å
S ×4 at 0.2789 0.5000 0.0940; neighbours 4 Tm at 2.64–2.71 Å
S ×4 at 0.3143 0.0000 0.8066; neighbours 5 Tm at 2.73–2.84 Å
S ×4 at 0.3328 0.0000 0.3501; neighbours 4 Tm at 2.61–2.80 Å
S ×4 at 0.0072 0.5000 0.7411; neighbours 4 Tm at 2.66–2.69 Å
S ×4 at 0.2446 0.0000 0.3796; neighbours 4 Tm at 2.61–2.82 Å
S ×4 at 0.3654 0.0000 0.0396; neighbours 5 Tm at 2.72–2.90 Å
S ×4 at 0.1471 0.0000 0.4073; neighbours 5 Tm at 2.76–2.86 Å
S ×4 at 0.4063 0.5000 0.2950; neighbours 5 Tm at 2.69–2.94 Å
Volume 822.2 Å³ per formula unit, formation energy -2014 kcal/mol

### Tm10S19
Space group P4_2/n (No. 86), 58 atoms in the conventional cell, origin choice 2
Cell: a = 8.517 Å, c = 15.456 Å
Tm ×4 at 0.2500 0.7500 0.3852; neighbours 9 S at 2.76–2.88 Å
Tm ×8 at 0.0552 0.1446 0.3960; neighbours 8 S at 2.72–2.93 Å
Tm ×8 at 0.8490 0.5398 0.3776; neighbours 9 S at 2.76–3.00 Å
S ×8 at 0.0720 0.6200 0.2508; neighbours 1 S at 2.15 Å, 4 Tm at 2.78–2.94 Å
S ×8 at 0.3057 0.5250 0.2499; neighbours 1 S at 2.15 Å, 4 Tm at 2.73–3.00 Å
S ×8 at 0.3512 0.0538 0.4389; neighbours 5 Tm at 2.72–2.85 Å
S ×8 at 0.5483 0.6515 0.4278; neighbours 5 Tm at 2.72–2.88 Å
S ×4 at 0.7500 0.2500 0.4352; neighbours 5 Tm at 2.76–2.82 Å
S ×2 at 0.7500 0.7500 0.2500; neighbours 4 Tm at 2.79 Å
Volume 560.7 Å³ per formula unit, formation energy -1371 kcal/mol

-----

BaCa polymorphs (calculated, from a machine-learned potential, ±7 meV/atom)

A) P4/mmm, 105.2 Å³ per formula unit, energy above the lowest 3 meV/atom; a = 4.436 Å, c = 5.347 Å
   Ba (0.500, 0.500, 0.000): 8 Ca at 4.12 Å, 6 Ba at 4.44–5.35 Å
   Ca (0.000, 0.000, 0.500): 8 Ba at 4.12 Å

B) P4/mmm, 105.2 Å³ per formula unit, energy above the lowest 0 meV/atom; a = 4.732 Å, c = 4.699 Å
   Ba (0.500, 0.500, 0.000): 8 Ca at 4.09 Å, 6 Ba at 4.70–4.73 Å
   Ca (0.000, 0.000, 0.500): 8 Ba at 4.09 Å

* * *

Isostructural BaCaJF7, J = V, Cr, Mn, Fe, Co, Ni and Cu, P2_1/c (No. 14) (±0.7 kcal/mol per atom)

| compound | a (Å) | b (Å) | c (Å) | β (°) | volume per formula unit (Å³) | formation energy from the elements (kcal/mol) |
| --- | --- | --- | --- | --- | --- | --- |
| BaCaVF7 | 5.528 | 10.837 | 9.407 | 91.9 | 140.8 | -879 |
| BaCaCrF7 | 5.492 | 10.806 | 9.418 | 91.9 | 139.6 | -863 |
| BaCaMnF7 | 5.609 | 10.791 | 9.299 | 94.0 | 140.4 | -839 |
| BaCaFeF7 | 5.519 | 10.802 | 9.422 | 92.2 | 140.3 | -825 |
| BaCaCoF7 | 5.537 | 10.823 | 9.304 | 92.4 | 139.3 | -776 |
| BaCaNiF7 | 5.521 | 10.796 | 9.189 | 93.5 | 136.7 | -753 |
| BaCaCuF7 | 5.440 | 10.796 | 9.342 | 92.0 | 137.1 | -722 |

* * *
>>>

Access APIs that do not want end user permission.

As an example,  There is a web application.  And users who login to web application can see the data that is retrieved through backend APIs. These APIs have been secured with OAuth 2.0. To retrieve these data, end user permission is not needed. Therefore, Web application can use its own access token (that has been granted through client credentials) .  But once, user travels through any other web pages in the web application, end user permission would be needed to retrieve data.  Then access token that is granted by end users is needed.

Access APIs by Application developer in Application development stage.

Say,  Application developer starts to develop an application using APIs that have been secured with OAuth 2.  Application developer would need to access APIs in the implementation stages where testing is needed to be carried out.  Here, application developer can use an access token with limited access that is  granted from client credentials. Following sample explains this scenario further.

Sample Scenario

Let assume there is some company (say  “foo”) that exposes public APIs. These APIs can be used to build new applications. This “foo”  has a SDK portal where users can download the SDK and build application top of it by using the APIs.  Application developer can login to SDK portal and download the SDK. Then application developer is granted with an access token with limited access that can be used to implement the application (basically test the implementation).  This access token can be obtained from client credentials as there is no end user involvement.

Following diagram illustrates more on this.


Here you can find the sample java project for the web application.   Let try to identify what is happening in there.  Also, WSO2 Identity Server  is used as OAuth 2.0 Authorization server.

1. When user is click on download SDK, New client registration is happened with Authorization server (WSO2IS).  Earlier we need to login to Identity Server management console and did the registration. This is also the same, But here, Web application calls WSO2 IS Web service API to do the client registration.  Web application passes client key as the user name of the user that is login to the web application. (Actually this is not much good. Authorization server must define the client key. Just to build sample, I have used like this)

2.  After registration, Web application calls to token end point to generate an access token for the developer using client credential grant type.

If you go through source you can easily identify what is happening.

You can try this web application with WSO2IS (Any configurations are not needed at WSO2IS).  I have tested web application in Tomcat 7.  Please note, there are some configuration parameters that you need to configure in web.xml file according to your environment.